+++
Ga2S3 with sulfides of the 3d metals (calculated, ±0.16 eV)

{"element": "Mn", "reaction": "MnS + Ga2S3 → MnGa2S4", "energy per formula unit of product (eV)": "-0.21", "change in volume (%)": "7.0"}
{"element": "Fe", "reaction": "FeS + Ga2S3 → Ga2FeS4", "energy per formula unit of product (eV)": "-0.16", "change in volume (%)": "2.6"}
{"element": "Co", "reaction": "CoS + Ga2S3 → CoGa2S4", "energy per formula unit of product (eV)": "-0.25", "change in volume (%)": "8.9"}
{"element": "Ni", "reaction": "NiS + Ga2S3 → NiGa2S4", "energy per formula unit of product (eV)": "-0.13", "change in volume (%)": "1.8"}
{"element": "Zn", "reaction": "ZnS + Ga2S3 → ZnGa2S4", "energy per formula unit of product (eV)": "-0.23", "change in volume (%)": "-0.8"}

MnS with sulfides of the alkali metals (±5 kcal/mol)

{"element": "K", "reaction": "K2S + 3 MnS ⟶ K2Mn3S4", "reaction energy per formula unit formed (kcal/mol)": "-21"}
{"element": "Rb", "reaction": "Rb2S + 3 MnS ⟶ Rb2Mn3S4", "reaction energy per formula unit formed (kcal/mol)": "-28"}
{"element": "Cs", "reaction": "Cs2S + 3 MnS ⟶ Cs2Mn3S4", "reaction energy per formula unit formed (kcal/mol)": "-33"}

MnS with sulfides of the lanthanides (±40 kJ/mol)

- Pr: reaction 3 Pr2S3 + MnS ⟶ Pr6MnS10, reaction energy per formula unit formed 69 kJ/mol
- Nd: reaction 3 Nd2S3 + MnS ⟶ Nd6MnS10, reaction energy per formula unit formed 68 kJ/mol
- Sm: reaction 3 Sm2S3 + MnS ⟶ Sm6MnS10, reaction energy per formula unit formed 68 kJ/mol

Cs2S with sulfides of the 3d metals (±20 kJ/mol)

element	reaction	reaction energy per formula unit formed (kJ/mol)
Mn	3 MnS + Cs2S -> Cs2Mn3S4	-138
Co	3 CoS + Cs2S -> Cs2Co3S4	-114
Ni	3 NiS + Cs2S -> Cs2Ni3S4	-166
Zn	3 ZnS + Cs2S -> Cs2Zn3S4	-104


Crystal structures (calculated, machine-learned potential, ±1.2 kcal/mol per atom)

### Co3B7O13F
Space group R3c (No. 161), 144 atoms in the conventional cell
Cell: a = 8.457 Å, c = 20.996 Å
Co ×18 at 0.0531 0.5266 0.4936; neighbours 4 O at 2.04–2.08 Å, 1 F at 2.13 Å
B ×18 at 0.1652 0.3287 0.5858; neighbours 4 O at 1.45–1.49 Å
B ×18 at 0.1023 0.2044 0.4743; neighbours 4 O at 1.43–1.54 Å
B ×6 at 0.0000 0.0000 0.6054; neighbours 3 O at 1.37 Å
O ×6 at 0.0000 0.0000 0.4917; neighbours 3 B at 1.54 Å
O ×18 at 0.9974 0.8374 0.6080; neighbours 2 B at 1.37–1.49 Å, 1 Co at 2.08 Å
O ×18 at 0.7348 0.0275 0.4663; neighbours 2 B at 1.43–1.46 Å, 1 Co at 2.04 Å
O ×18 at 0.0243 0.2231 0.4151; neighbours 2 B at 1.45 Å, 1 Co at 2.04 Å
O ×18 at 0.2297 0.9211 0.5241; neighbours 2 B at 1.44 Å, 1 Co at 2.06 Å
F ×6 at 0.3333 0.6667 0.4662; neighbours 3 Co at 2.13 Å
Volume 216.7 Å³ per formula unit, formation energy -1347 kcal/mol

---

### FeCo2B
Space group Pnma (No. 62), 16 atoms in the conventional cell
Cell: a = 5.313 Å, b = 6.500 Å, c = 4.417 Å
Fe ×4 at 0.5221 0.2500 0.8744; neighbours 3 B at 2.13–2.51 Å, 10 Co at 2.46–2.77 Å, 4 Fe at 2.87–3.44 Å
Co ×8 at 0.6805 0.0543 0.3516; neighbours 3 B at 2.04–2.25 Å, 6 Co at 2.43–2.80 Å, 5 Fe at 2.46–2.77 Å
B ×4 at 0.8865 0.2500 0.0804; neighbours 6 Co at 2.04–2.25 Å, 3 Fe at 2.13–2.51 Å
Volume 38.1 Å³ per formula unit, formation energy -17 kcal/mol

---

### CoFeBO4
Space group Pnma (No. 62), 28 atoms in the conventional cell
Cell: a = 9.247 Å, b = 3.087 Å, c = 9.377 Å
Fe ×4 at 0.3825 0.7500 0.9320; neighbours 6 O at 1.98–2.11 Å
Co ×4 at 0.3966 0.7500 0.3125; neighbours 6 O at 2.00–2.17 Å
B ×4 at 0.3338 0.7500 0.6279; neighbours 3 O at 1.34–1.40 Å
+++

Copy the lines before this from the one with "the lanthanides" on.

MnS with sulfides of the lanthanides (±40 kJ/mol)

- Pr: reaction 3 Pr2S3 + MnS ⟶ Pr6MnS10, reaction energy per formula unit formed 69 kJ/mol
- Nd: reaction 3 Nd2S3 + MnS ⟶ Nd6MnS10, reaction energy per formula unit formed 68 kJ/mol
- Sm: reaction 3 Sm2S3 + MnS ⟶ Sm6MnS10, reaction energy per formula unit formed 68 kJ/mol

Cs2S with sulfides of the 3d metals (±20 kJ/mol)

element	reaction	reaction energy per formula unit formed (kJ/mol)
Mn	3 MnS + Cs2S -> Cs2Mn3S4	-138
Co	3 CoS + Cs2S -> Cs2Co3S4	-114
Ni	3 NiS + Cs2S -> Cs2Ni3S4	-166
Zn	3 ZnS + Cs2S -> Cs2Zn3S4	-104


Crystal structures (calculated, machine-learned potential, ±1.2 kcal/mol per atom)

### Co3B7O13F
Space group R3c (No. 161), 144 atoms in the conventional cell
Cell: a = 8.457 Å, c = 20.996 Å
Co ×18 at 0.0531 0.5266 0.4936; neighbours 4 O at 2.04–2.08 Å, 1 F at 2.13 Å
B ×18 at 0.1652 0.3287 0.5858; neighbours 4 O at 1.45–1.49 Å
B ×18 at 0.1023 0.2044 0.4743; neighbours 4 O at 1.43–1.54 Å
B ×6 at 0.0000 0.0000 0.6054; neighbours 3 O at 1.37 Å
O ×6 at 0.0000 0.0000 0.4917; neighbours 3 B at 1.54 Å
O ×18 at 0.9974 0.8374 0.6080; neighbours 2 B at 1.37–1.49 Å, 1 Co at 2.08 Å
O ×18 at 0.7348 0.0275 0.4663; neighbours 2 B at 1.43–1.46 Å, 1 Co at 2.04 Å
O ×18 at 0.0243 0.2231 0.4151; neighbours 2 B at 1.45 Å, 1 Co at 2.04 Å
O ×18 at 0.2297 0.9211 0.5241; neighbours 2 B at 1.44 Å, 1 Co at 2.06 Å
F ×6 at 0.3333 0.6667 0.4662; neighbours 3 Co at 2.13 Å
Volume 216.7 Å³ per formula unit, formation energy -1347 kcal/mol

---

### FeCo2B
Space group Pnma (No. 62), 16 atoms in the conventional cell
Cell: a = 5.313 Å, b = 6.500 Å, c = 4.417 Å
Fe ×4 at 0.5221 0.2500 0.8744; neighbours 3 B at 2.13–2.51 Å, 10 Co at 2.46–2.77 Å, 4 Fe at 2.87–3.44 Å
Co ×8 at 0.6805 0.0543 0.3516; neighbours 3 B at 2.04–2.25 Å, 6 Co at 2.43–2.80 Å, 5 Fe at 2.46–2.77 Å
B ×4 at 0.8865 0.2500 0.0804; neighbours 6 Co at 2.04–2.25 Å, 3 Fe at 2.13–2.51 Å
Volume 38.1 Å³ per formula unit, formation energy -17 kcal/mol

---

### CoFeBO4
Space group Pnma (No. 62), 28 atoms in the conventional cell
Cell: a = 9.247 Å, b = 3.087 Å, c = 9.377 Å
Fe ×4 at 0.3825 0.7500 0.9320; neighbours 6 O at 1.98–2.11 Å
Co ×4 at 0.3966 0.7500 0.3125; neighbours 6 O at 2.00–2.17 Å
B ×4 at 0.3338 0.7500 0.6279; neighbours 3 O at 1.34–1.40 Å